== To do ==
Count the lines further on that hold "P-1".

== Input ==
+++
## Crystal structures (computed, machine-learned potential, ±3 kJ/mol per atom)

### VO2
Space group P2_1 (No. 4), 24 atoms in the conventional cell
Cell: a = 5.098 Å, b = 5.825 Å, c = 9.187 Å, β = 101.24 °
V ×2 at 0.9805 0.5905 0.9745; neighbours 6 O at 1.71–2.25 Å, 2 V at 2.80–2.86 Å
V ×2 at 0.9969 0.4100 0.5249; neighbours 6 O at 1.71–2.26 Å, 2 V at 2.79–2.86 Å
V ×2 at 0.4654 0.3408 0.9812; neighbours 6 O at 1.72–2.18 Å, 2 V at 2.80–2.86 Å
V ×2 at 0.4774 0.6582 0.5174; neighbours 6 O at 1.72–2.16 Å, 2 V at 2.79–2.86 Å
O ×2 at 0.2972 0.6192 0.8956; neighbours 3 V at 1.90–1.97 Å
O ×2 at 0.3687 0.3810 0.6045; neighbours 3 V at 1.90–1.97 Å
O ×2 at 0.7033 0.6096 0.1089; neighbours 3 V at 1.72–2.18 Å
O ×2 at 0.6250 0.3906 0.3916; neighbours 3 V at 1.72–2.16 Å
O ×2 at 0.2010 0.3683 0.1020; neighbours 3 V at 1.91–1.95 Å
O ×2 at 0.1277 0.6320 0.3976; neighbours 3 V at 1.91–1.95 Å
O ×2 at 0.7946 0.3708 0.8850; neighbours 3 V at 1.71–2.25 Å
O ×2 at 0.8749 0.6289 0.6155; neighbours 3 V at 1.71–2.26 Å
Volume 33.5 Å³ per formula unit, formation energy -669 kJ/mol

### V8O
Space group P4_2/mnm (No. 136), 18 atoms in the conventional cell
Cell: a = 8.769 Å, c = 2.969 Å
V ×8 at 0.6288 0.8835 0.5000; neighbours 14 V at 2.51–3.18 Å
V ×4 at 0.1545 0.8455 0.5000; neighbours 1 O at 1.92 Å, 13 V at 2.51–3.04 Å
V ×4 at 0.3809 0.6191 0.5000; neighbours 2 O at 2.09 Å, 14 V at 2.66–3.18 Å
O ×2 at 0.0000 0.0000 0.5000; neighbours 6 V at 1.92–2.09 Å
Volume 114.2 Å³ per formula unit, formation energy -464 kJ/mol

### VO2
Space group C2/m (No. 12), 6 atoms in the conventional cell
Cell: a = 4.893 Å, b = 3.021 Å, c = 4.597 Å, β = 106.62 °
V ×2 at 0.0000 0.5000 0.5000; neighbours 6 O at 1.85–1.98 Å, 4 V at 2.88 Å
O ×4 at 0.7334 0.5000 0.7154; neighbours 3 V at 1.85–1.98 Å
Volume 32.6 Å³ per formula unit, formation energy -666 kJ/mol

### V4O7
Space group P-1 (No. 2), 22 atoms in the conventional cell
Cell: a = 6.130 Å, b = 6.449 Å, c = 6.779 Å, α = 90.68 °, β = 91.13 °, γ = 112.49 °
V ×2 at 0.1193 0.7148 0.3730; neighbours 6 O at 1.68–2.10 Å
V ×2 at 0.3656 0.2954 0.3871; neighbours 5 O at 1.86–2.07 Å
V ×2 at 0.1935 0.6964 0.8927; neighbours 5 O at 1.81–2.13 Å
V ×2 at 0.3324 0.2845 0.8408; neighbours 6 O at 1.67–2.18 Å
O ×2 at 0.4072 0.6174 0.3684; neighbours 4 V at 2.00–2.09 Å
O ×2 at 0.4747 0.6353 0.8762; neighbours 4 V at 1.92–2.18 Å
O ×2 at 0.8349 0.7575 0.4012; neighbours 3 V at 1.86–1.88 Å
O ×2 at 0.7056 0.9808 0.1162; neighbours 2 V at 1.67–1.93 Å
O ×2 at 0.9333 0.3658 0.3549; neighbours 3 V at 1.81–2.10 Å
O ×2 at 0.6943 0.0166 0.6508; neighbours 2 V at 1.68–1.92 Å
O ×2 at 0.0361 0.3405 0.9087; neighbours 4 V at 1.92–2.13 Å
Volume 123.8 Å³ per formula unit, formation energy -2532 kJ/mol
+++

== Result ==
1